Spoiler alert: easy and simple, though not out of spite.
When the first child is born, it is difficult to do without the help of loved ones: you do not always know what to do, how to handle this tiny miracle. Yes, and you need to come to your senses after childbirth, get used to a new life. The help of my grandmother is indispensable here. But sometimes even she, a loved one, can spoil the life and mood of a young dad and mom. And the mother-in-law or mother-in-law is doubly capable of this.
“You need to feed according to the schedule”, “Do not carry the baby in your arms, let it lie down and cry out”, “Pampers are evil, they cause infertility and prostatitis”, “The breasts must be washed with soap before and after feeding”, “Be sure to give the child a drink” … There are a lot of such councils. All these recommendations of Soviet origin have long lost their relevance, like tight swaddling and the rejection of mashed potatoes from jars in favor of homemade complementary foods, although you cannot do anything worthwhile from cotton store vegetables. Proving to a grandmother that she is wrong can be very difficult, and sometimes even impossible. And no doctors, pediatricians, authorities from medicine will help – “What do they know, these doctors!”
Relaxed crystal structures (calculated, ±0.9 kcal/mol per atom)

### Rb2KNiF6
Space group I4/mmm (No. 139), 20 atoms in the conventional cell
Cell: a = 6.043 Å, c = 8.918 Å
K ×2 at 0.0000 0.0000 0.5000
Rb ×4 at 0.0000 0.5000 0.2500
Ni ×2 at 0.0000 0.0000 0.0000
F ×8 at 0.2886 0.2886 0.5000
F ×4 at 0.0000 0.0000 0.2226
Volume 162.8 Å³ per formula unit, formation energy -603 kcal/mol

---

### KNp2F9
Space group Pnma (No. 62), 48 atoms in the conventional cell
Cell: a = 8.627 Å, b = 11.364 Å, c = 6.932 Å
K ×4 at 0.5328 0.2500 0.1405
Np ×8 at 0.6739 0.0501 0.6529
F ×8 at 0.9342 0.0787 0.6961
F ×8 at 0.5059 0.5995 0.5744
F ×8 at 0.7086 0.0961 0.9705
F ×4 at 0.6741 0.2500 0.6627
F ×8 at 0.7176 0.6075 0.8546
Volume 169.9 Å³ per formula unit, formation energy -1056 kcal/mol

---

### K3NpO2F5
Space group I4_1/a (No. 88), 88 atoms in the conventional cell, origin choice 2
Cell: a = 9.045 Å, c = 17.920 Å
K ×16 at 0.7370 0.0423 0.7360
K ×4 at 0.5000 0.7500 0.6250
K ×4 at 0.5000 0.7500 0.1250
Np ×8 at 0.0000 0.7500 0.1019
O ×16 at 0.3072 0.7039 0.8514
F ×16 at 0.4428 0.4802 0.1077
F ×8 at 0.5000 0.2500 0.0210
F ×16 at 0.4808 0.8958 0.7514
Volume 183.2 Å³ per formula unit, formation energy -800 kcal/mol

---

### KO2F
Space group P-1 (No. 2), 8 atoms in the conventional cell
Cell: a = 3.579 Å, b = 3.624 Å, c = 13.206 Å, α = 87.13 °, β = 89.09 °, γ = 89.99 °
K ×2 at 0.5303 0.0030 0.2497
O ×2 at 0.0212 0.0821 0.0381
O ×2 at 0.9914 0.0765 0.5393
F ×2 at 0.0304 0.5030 0.2496
Volume 85.5 Å³ per formula unit, formation energy -129 kcal/mol

---

### KO4F
Space group P1 (No. 1), 48 atoms in the conventional cell
Cell: a = 7.341 Å, b = 8.459 Å, c = 15.742 Å, α = 88.96 °, β = 89.88 °, γ = 89.98 °
K ×1 at 0.4066 0.3796 0.2570
K ×1 at 0.5992 0.6216 0.7449
K ×1 at 0.0986 0.8850 0.7380
K ×1 at 0.5985 0.1202 0.7579
K ×1 at 0.9050 0.1200 0.2650
K ×1 at 0.4051 0.8783 0.2366
K ×1 at 0.9065 0.6190 0.2404
K ×1 at 0.0991 0.3834 0.7573
O ×1 at 0.0342 0.3736 0.1010
O ×1 at 0.9771 0.5821 0.9144
O ×1 at 0.4579 0.8640 0.8946
O ×1 at 0.9592 0.1448 0.6039
O ×1 at 0.5851 0.0418 0.0640
O ×1 at 0.0892 0.9587 0.4375
O ×1 at 0.5290 0.6074 0.4026
O ×1 at 0.4744 0.4069 0.5938
O ×1 at 0.1886 0.3637 0.0756
O ×1 at 0.8183 0.6098 0.9267
O ×1 at 0.3058 0.8646 0.9235
O ×1 at 0.8073 0.1446 0.5750
O ×1 at 0.6671 0.1507 0.0941
O ×1 at 0.1735 0.8502 0.4081
O ×1 at 0.6842 0.6174 0.4266
O ×1 at 0.3168 0.3965 0.5735
O ×1 at 0.4855 0.1805 0.4334
O ×1 at 0.4873 0.8126 0.5675
O ×1 at 0.9883 0.6833 0.5655
O ×1 at 0.4896 0.3136 0.9332
O ×1 at 0.0154 0.3369 0.4353
O ×1 at 0.5100 0.6645 0.0627
O ×1 at 0.9858 0.8291 0.0656
O ×1 at 0.9795 0.1833 0.9321
O ×1 at 0.5654 0.0688 0.4048
O ×1 at 0.4087 0.9266 0.5943
O ×1 at 0.9144 0.5719 0.5997
O ×1 at 0.4148 0.4265 0.9010
O ×1 at 0.0925 0.4440 0.3988
O ×1 at 0.5885 0.5579 0.0989
O ×1 at 0.0662 0.9386 0.0959
O ×1 at 0.9016 0.0713 0.9029
F ×1 at 0.2400 0.1278 0.2585
F ×1 at 0.7651 0.8727 0.7334
F ×1 at 0.2653 0.6338 0.7363
F ×1 at 0.7651 0.3709 0.7651
F ×1 at 0.7400 0.3718 0.2701
F ×1 at 0.2401 0.6271 0.2277
F ×1 at 0.7400 0.8709 0.2424
F ×1 at 0.2649 0.1320 0.7629
Volume 122.2 Å³ per formula unit, formation energy -128 kcal/mol

---

### K3PO3F2
Space group Fmm2 (No. 42), 72 atoms in the conventional cell
Cell: a = 10.331 Å, b = 11.011 Å, c = 9.978 Å
K ×4 at 0.0000 0.5000 0.6862
K ×4 at 0.0000 0.0000 0.8215
K ×8 at 0.1942 0.5000 0.9907
K ×8 at 0.7500 0.7500 0.2523
P ×8 at 0.0000 0.7547 0.9916
O ×8 at 0.0000 0.8402 0.3834
O ×16 at 0.1216 0.8286 0.0036
(end of the data)
How many has already been said on this score, how many times Doctor Komarovsky lamented that parents completely in vain tightly seal the windows and doors in the room with the child, so that not the slightest draft does not leak out – everything is useless. The older generation stubbornly wraps up babies, puts a heater next to it and clogs up the windows. Any gesture towards the window ends with a shout: “I’m out of my mind, you’ll chill the child!” And it’s easier to agree than to live in screams that boil down to the fact that you are a bad mother.
Very often grandmother wants to emphasize in conversations with acquaintances how much she does for young parents. “Imagine, my daughter-in-law doesn’t know how to hold it properly. They need to be taught everything, they are so helpless ”- such comments cause an acute desire to forbid grandmother to appear in the house at all. You might think that some of us are born with a package of knowledge on how to properly handle a child.
“Why hasn’t this been tidied up with you? Are the dishes not washed? Didn’t you cook dinner for your husband? He will come home from work hungry. ” Is it okay that mom has a sleepless night, baby colic, stomach aches, head splits, baby does not get off his hands and not a crumb in his mouth since yesterday morning? And you still have to go to the store and somehow miraculously wash. “We did everything in time, without any washing machines or dishwashers” – a victorious glance. Well done for that. Can I take a shower now?
Spreading honey on a pacifier, offering a four-month-old baby a tangerine or a piece of fish, despite requests not to do so, is a common practice. “Well, he tastes good!” – and that’s it, the grandmother no longer hears any arguments. Neither about possible allergies, nor about indigestion, nor about the fact that citrus fruits up to a year should not be given to a child at all. “I raised my children, I know what I’m doing,” the grandmother says resentfully. And it’s also good if you notice such experiments, otherwise they are secretly striving!
Okay, if there are any harmless means – put warm socks on the legs of the child with a cold, prepare a rinse from herbs. This is all useful and not harmful at all. And if you wrap it up, close the windows even more tightly and put your feet in a basin of hot water – this is generally a slaughter. So it is not long and to start going to the old ladies-healers, “rolling out a hernia”, “removing fear” or some other obscurantism to engage in instead of going to the doctor.
When the baby grows up, a new era of “grandmotherism” begins. Not always, of course, but it happens. “Well, did you miss me, my little one? Did these parents offend you? ” – the grandmother hugs her grandson. Parents silently turn green with anger, flow around and swear to themselves that they will come even less often. And they will probably stop calling to them. Because the child returns from his grandmother with the attitude “I am the king here”.